Ecuadorians went to the polls last Sunday, 5 February, for municipal elections and to vote in an eight-question referendum called by the banker-president Guillermo Lasso. Lasso’s party came out of the municipal elections completely defeated, while ‘Yes’ – defended by Lasso – lost in all eight questions of the referendum. The elections were a hard blow to the capitalist oligarchy and its political representatives.
Lasso has now paid the price of the June 2022 national strike through the ballot box, and the extent of his demoralisation has become clear. The brutal repression, the nine deaths, and the inability to minimally address the demands of the streets left him completely isolated. Even his allies are abandoning him.
Municipal elections
Citizens’ Revolution (Revolución Ciudadana), the party of the former president, Rafael Correa, was the big winner in the municipal elections. It won nine prefectures out of 23 provinces, including the three largest provinces of Ecuador: Guayas, Pichincha and Manabí. These three provinces are home to 52 percent of Ecuador’s population. The party won 61 mayoralties across Ecuador’s 221 cities, winning in the two largest cities: Guayaquil and the capital Quito. The right wing has ruled the city of Guayaquil – one of its electoral fiefdoms – for more than 30 years. Its defeat here is an important victory for the left.
Pachakutik, the electoral front of CONAIE, won six prefectures and 27 mayoralties in the municipal elections / Image: Donovan & Scott
Pachakutik, the electoral front of CONAIE (Confederation of Indigenous Nationalities), which played a leading role in the June 2022 national strike, won six prefectures and 27 mayoralties. Winning in the provinces of Cotopaxi and Tungurahua, in the Ecuadorian highlands, where the national strike had a great impact, the governorships of these two provinces were taken over by the protesters at the time.
The Social Christian Party, the traditional party of the ruling class, won just two prefectures and 32 mayoralties. The right-wing CREO Movement of the banker-president Lasso himself didn’t win a single prefecture, and won only 22 mayoralties. This was the worst result for the right in decades.
The referendum
Lasso gambled on the referendum as a test of his popularity. He drew up eight questions that could only be answered with a ‘Yes’ or ‘No’. The referendum questions were biassed: questions that, at first glance, no one could be against, such as reducing the expenses of assembly members, greater “citizen” participation in bourgeois institutions, and so on. The referendum had been formulated such that the ‘Yes’ vote would win, thus demonstrating Guillermo Lasso’s popularity. However, it has been resoundingly defeated. The ‘No’ vote won on all eight questions, defying the predictions. Adding up all the votes, ‘No’ won by 55 percent.
After his electoral failure, Lasso has made a desperate call for a ‘national agreement’ to govern until 2025, but Citizens’ Revolution, CONAIE, and even the Democratic Left have rejected it. Lasso has no legitimacy to govern the country, and is unlikely to be able to govern until the next elections. Now is the time to take the initiative and return to mass mobilisation on the streets. Lasso is on the ropes, but a top-down solution to this crisis is not the same as a solution imposed by the action of the masses in the streets.
CONAIE played a leading role in the extraordinary national strike of June 2022, but in the end the movement was suspended with the promise of negotiations that would deal with the ten points that (according to the leadership of CONAIE) were the core demands of the streets. At the time, we warned that without mobilisation in the streets, the round of negotiations would not progress in favour of the workers and peasants.
Unrelated to the page above, simulation data:
+++
Relaxed crystal structure (calculated, ±5 kJ/mol per atom)

### AgAu3
Space group P6_3/mmc (No. 194), 8 atoms in the conventional cell
Cell: a = 5.703 Å, c = 4.736 Å
Ag ×2 at 0.6667 0.3333 0.2500
Au ×6 at 0.3337 0.1668 0.7500
Volume 66.7 Å³ per formula unit, formation energy −13 kJ/mol

* * *

Crystal structures (computed, ±0.05 eV per atom)

### Hg3H4S2O11
Space group C2/c (No. 15), 80 atoms in the conventional cell
Cell: a = 7.065 Å, b = 8.886 Å, c = 14.423 Å, β = 98.93 °
Hg ×4 at 0.7500 0.7500 0.5000; neighbours 6 O at 2.15–2.45 Å
Hg ×8 at 0.2508 0.9354 0.6494; neighbours 5 O at 2.05–2.69 Å
H ×8 at 0.5917 0.6897 0.6489; neighbours 1 O at 0.98 Å
H ×8 at 0.4090 0.2654 0.7117; neighbours 1 O at 0.98 Å
S ×8 at 0.7188 0.0910 0.6050; neighbours 4 O at 1.46–1.54 Å
O ×8 at 0.2205 0.1647 0.6365; neighbours 1 H at 0.98 Å, 2 Hg at 2.05–2.15 Å
O ×8 at 0.3413 0.7131 0.6609; neighbours 1 S at 1.54 Å, 1 Hg at 2.08 Å
O ×8 at 0.6218 0.0057 0.6705; neighbours 1 S at 1.46 Å, 2 Hg at 2.67–2.69 Å
O ×8 at 0.8553 0.9977 0.5636; neighbours 1 S at 1.47 Å, 1 Hg at 2.45 Å
O ×8 at 0.5839 0.1649 0.5323; neighbours 1 S at 1.46 Å, 1 Hg at 2.45 Å
O ×4 at 0.5000 0.3319 0.7500; neighbours 2 H at 0.98 Å, 2 Hg at 2.62 Å
Volume 223.6 Å³ per formula unit, formation energy -22.86 eV per formula unit

### Na5CrHO4
Space group Pnma (No. 62), 88 atoms in the conventional cell
Cell: a = 9.937 Å, b = 9.890 Å, c = 11.991 Å
Na ×8 at 0.5333 0.5901 0.2252; neighbours 4 O at 2.29–2.66 Å
Na ×8 at 0.5751 0.0740 0.4163; neighbours 4 O at 2.29–2.40 Å
Na ×4 at 0.5999 0.7500 0.4493; neighbours 5 O at 2.39–2.53 Å
Na ×4 at 0.6057 0.2500 0.9760; neighbours 5 O at 2.30–2.65 Å
Na ×8 at 0.6305 0.5605 0.9802; neighbours 4 O at 2.32–2.44 Å
Na ×8 at 0.7172 0.5784 0.6811; neighbours 4 O at 2.29–2.74 Å
Cr ×4 at 0.5128 0.2500 0.2089; neighbours 3 O at 1.89–1.93 Å
Cr ×4 at 0.6903 0.2500 0.6135; neighbours 3 O at 1.79 Å
H ×8 at 0.7670 0.6348 0.3050; neighbours 1 O at 0.97 Å
O ×4 at 0.5633 0.7500 0.6467; neighbours 1 Cr at 1.89 Å, 5 Na at 2.32–2.39 Å
O ×8 at 0.5667 0.4013 0.1181; neighbours 1 Cr at 1.93 Å, 5 Na at 2.29–2.37 Å
O ×8 at 0.5928 0.4019 0.6072; neighbours 1 Cr at 1.79 Å, 5 Na at 2.31–2.53 Å
O ×4 at 0.6283 0.7500 0.1100; neighbours 1 Cr at 1.80 Å, 5 Na at 2.30–2.54 Å
O ×8 at 0.7614 0.0775 0.8665; neighbours 1 H at 0.97 Å, 6 Na at 2.29–2.74 Å
Volume 147.3 Å³ per formula unit, formation energy -16.82 eV per formula unit

### W9CoAl3C3
Space group P6_3/mmc (No. 194), 32 atoms in the conventional cell
Cell: a = 7.893 Å, c = 7.775 Å
Al ×6 at 0.8902 0.7804 0.7500; neighbours 2 Co at 2.46 Å, 2 Al at 2.60 Å, 8 W at 2.65–2.80 Å
Co ×2 at 0.0000 0.0000 0.0000; neighbours 6 Al at 2.46 Å, 6 W at 2.83 Å
W ×12 at 0.2029 0.4058 0.9287; neighbours 2 C at 2.15 Å, 3 Al at 2.78–2.80 Å, 9 W at 2.78–3.09 Å, 1 Co at 2.83 Å
W ×6 at 0.4480 0.8960 0.2500; neighbours 2 C at 2.07 Å, 2 Al at 2.65 Å, 10 W at 2.72–3.01 Å
C ×6 at 0.5000 0.5000 0.0000; neighbours 6 W at 2.07–2.15 Å
Volume 209.8 Å³ per formula unit, formation energy -1.64 eV per formula unit

### Nd3Ni
Space group Pnma (No. 62), 16 atoms in the conventional cell
Cell: a = 7.008 Å, b = 9.832 Å, c = 6.360 Å
Nd ×8 at 0.1765 0.0647 0.3271; neighbours 3 Ni at 2.82–3.48 Å, 12 Nd at 3.55–5.00 Å
Nd ×4 at 0.0333 0.2500 0.8562; neighbours 3 Ni at 2.81–3.81 Å, 12 Nd at 3.62–3.96 Å
Ni ×4 at 0.3856 0.2500 0.0669; neighbours 9 Nd at 2.81–3.81 Å
Volume 109.5 Å³ per formula unit, formation energy -0.74 eV per formula unit

* * *
+++
In CONAIE’s assessment, barely 10 percent of the demands were met in the negotiations, and the Lasso government has failed to fulfil its promises. As such, it makes no sense to maintain dialogue with the president, and CONAIE has announced that it will return to struggle in the streets.
CONAIE campaigned for a ‘No’ vote in the referendum and has welcomed the result at the ballot box as a victory for the movement. CONAIE turned down Lasso’s call for a national agreement with scorn, and emphasised in its 9 February press release: “CONAIE will not be part of any national agreement because Guillermo Lasso’s word as president has no validity.”
/*
## Crystal structure (computed, from a machine-learned potential, ±0.007 eV/atom)

### Cs
Space group I4/mmm (No. 139), 2 atoms in the conventional cell
Cell: a = 6.014 Å, c = 5.949 Å
Cs ×2 at 0.0000 0.0000 0.5000; neighbours 14 Cs at 5.19–6.01 Å
Volume 107.6 Å³ per formula unit, formation energy 0.000 eV/atom
Same arrangement of atoms: Sr
*/
Citizens’ Revolution
Citizens’ Revolution has already been through the experience of the government of Rafael Correa (2007-2017), whose reformist policies – at a time of high commodity prices – allowed some advances for the Ecuadorian working class. Correa’s government did not, however, touch the property of the ruling class, and it therefore did not fundamentally change the relations of power and property.
Rafael Correa's government, whilst allowing for some reforms, did not touch the property of the ruling class / Image: Presidencia De La Republica Del Ecuador
In 2017, Correa appointed Lenin Moreno as his successor, but the latter betrayed the movement, made a pact with imperialism, and applied a brutal package of austerity measures. When the masses took to the streets in October 2019, he unleashed harsh repression, giving way to the victory of the banker, Lasso, in 2021.
An eventual return of Citizen’s Revolution to power would take place under very different conditions from Correa’s term in office. It would ascend in the midst of an acute crisis of global capitalism that leaves very little room for manoeuvre to implement reforms within the narrow confines of capitalism.
The lesson to be learned is that in a backward capitalist country, dominated by imperialism and multinationals, controlled by a particularly parasitic and reactionary oligarchy, the only way to bring about a fundamental change in the living conditions of the majority is the seizure of power by the working class at the head of all the poor and oppressed layers in the countryside and the city.
This is also the lesson of recent events in Peru. Pedro Castillo’s hesitations and concessions did not succeed in appeasing the ruling class. The economic and political power of the ruling class in Ecuador must be expropriated so that the working class, at the head of all the oppressed in the countryside and the cities, can truly take control of the production of material goods to improve their living conditions.